Wednesday, October 23rd, 2024 Church Directory

Numerous issues discussed during CW City ’s spring meetings

The Clearwater City Council discussed numerous agenda items during their April and May meetings, including the Hwy. 24 Corridor Project, the new food shelf building, and utility fees.

During public forum at the May meeting, a resident approached the board with questions about the Hwy. 24 Corridor Project, expressing concern that a roundabout at Co. Rd. 75 will make it difficult for residents from the east side of town to get across to the west side due to high levels of traffic during the summer.

There was additional discussion on safety and truck traffic; the council encouraged the resident to share his comments with MnDOT.

City Administrator Annita Smythe reported that MnDOT’s town hall meetings concerning this issue were well attended, with overall feedback being positive. There were concerns brought up about the roundabouts and the lack of left turn lanes between 1-94 and the Mississippi River bridge; residents are encouraged to continue sending feedback to MnDOT.

Food Shelf

Pasted in at this point: calculated results
Conformers, calculated (isolated molecules, atoms numbered as in the SMILES, hydrogens last, ±0.4 kJ/mol)

**NC1(C(=O)O[C@@H]2CC[C@@H](B(O)O)C2)CCC1**

conformer,shape,energy above the lowest (kJ/mol)
1,H17-N1-C2-C3 -62°; N1-C2-C3-O4 -6°; C2-C3-O5-C6 177°; C3-O5-C6-C7 -78°; C8-C9-B10-O11 162°,0.00
2,H17-N1-C2-C3 78°; N1-C2-C3-O4 15°; C2-C3-O5-C6 -173°; C3-O5-C6-C7 -170°; C8-C9-B10-O11 155°,0.30
3,H17-N1-C2-C3 72°; N1-C2-C3-O4 16°; C2-C3-O5-C6 -173°; C3-O5-C6-C7 -168°; C8-C9-B10-O11 -123°,1.20
4,H17-N1-C2-C3 55°; N1-C2-C3-O4 168°; C2-C3-O5-C6 -179°; C3-O5-C6-C7 -79°; C8-C9-B10-O11 67°,3.85
5,H17-N1-C2-C3 62°; N1-C2-C3-O4 4°; C2-C3-O5-C6 -178°; C3-O5-C6-C7 -167°; C8-C9-B10-O11 162°,3.97

**NC1(C(=O)O[C@@H]2CC[C@H](B(O)O)C2)CCC1**

conformer,shape,energy above the lowest (kJ/mol)
1,H17-N1-C2-C3 49°; N1-C2-C3-O4 -6°; C2-C3-O5-C6 179°; C3-O5-C6-C7 -74°; C8-C9-B10-O11 120°,0.00
2,H17-N1-C2-C3 56°; N1-C2-C3-O4 0°; C2-C3-O5-C6 180°; C3-O5-C6-C7 -82°; C8-C9-B10-O11 94°,6.65
3,H17-N1-C2-C3 60°; N1-C2-C3-O4 -172°; C2-C3-O5-C6 179°; C3-O5-C6-C7 -82°; C8-C9-B10-O11 94°,9.84
4,H17-N1-C2-C3 -57°; N1-C2-C3-O4 180°; C2-C3-O5-C6 179°; C3-O5-C6-C7 -81°; C8-C9-B10-O11 106°,10.29
5,H17-N1-C2-C3 37°; N1-C2-C3-O4 -24°; C2-C3-O5-C6 175°; C3-O5-C6-C7 -163°; C8-C9-B10-O11 134°,11.60

**N[C@@]1(C(=O)OCCSC2CNCNC2)CCC[C@@H](OC(F)(F)F)C1**

conformer,shape,energy above the lowest (kJ/mol)
1,H25-N1-C2-C3 -25°; N1-C2-C3-O4 13°; C2-C3-O5-C6 -173°; C3-O5-C6-C7 103°; O5-C6-C7-S8 -58°; N1 on C2 axial; C3 on C2 equatorial; O19 on C18 axial; S8 on C9 axial,0.00
2,H25-N1-C2-C3 -173°; N1-C2-C3-O4 33°; C2-C3-O5-C6 -177°; C3-O5-C6-C7 -80°; O5-C6-C7-S8 -179°; N1 on C2 axial; C3 on C2 equatorial; O19 on C18 axial; S8 on C9 axial; hydrogen bond N1-H···O19 2.26 Å,0.38
3,H25-N1-C2-C3 23°; N1-C2-C3-O4 -9°; C2-C3-O5-C6 -178°; C3-O5-C6-C7 76°; O5-C6-C7-S8 60°; N1 on C2 axial; C3 on C2 equatorial; O19 on C18 axial; S8 on C9 equatorial; hydrogen bond N1-H···O4 2.16 Å; hydrogen bond N1-H···O19 2.17 Å,6.35
4,H25-N1-C2-C3 -47°; N1-C2-C3-O4 -118°; C2-C3-O5-C6 -177°; C3-O5-C6-C7 79°; O5-C6-C7-S8 178°; N1 on C2 axial; C3 on C2 equatorial; O19 on C18 axial; S8 on C9 equatorial,6.86
5,H25-N1-C2-C3 -7°; N1-C2-C3-O4 10°; C2-C3-O5-C6 -176°; C3-O5-C6-C7 82°; O5-C6-C7-S8 172°; N1 on C2 axial; C3 on C2 equatorial; O19 on C18 axial; S8 on C9 equatorial; hydrogen bond N1-H···O4 2.15 Å,8.77

**N[C@@]1(C(F)(F)F)CC[C@@H]2CC[C@@]2(NCc2nc(C(=O)O)n[nH]2)O1**

conformer,shape,energy above the lowest (kJ/mol)
1,H24-N1-C2-C3 -59°; N1-C2-C3-F4 63°; C11-C12-N13-C14 81°; C12-N13-C14-C15 -160°; N13-C14-C15-N16 -160°; hydrogen bond O20-H···N16 2.08 Å,0.00
2,H24-N1-C2-C3 -59°; N1-C2-C3-F4 -57°; C11-C12-N13-C14 80°; C12-N13-C14-C15 -153°; N13-C14-C15-N16 -165°; hydrogen bond O20-H···N21 2.10 Å,5.11
3,H24-N1-C2-C3 -63°; N1-C2-C3-F4 -180°; C11-C12-N13-C14 88°; C12-N13-C14-C15 -46°; N13-C14-C15-N16 -93°,5.50
4,H24-N1-C2-C3 -58°; N1-C2-C3-F4 -178°; C11-C12-N13-C14 74°; C12-N13-C14-C15 -111°; N13-C14-C15-N16 170°,7.36
5,H24-N1-C2-C3 -59°; N1-C2-C3-F4 178°; C11-C12-N13-C14 61°; C12-N13-C14-C15 75°; N13-C14-C15-N16 138°; hydrogen bond N22-H···O23 1.99 Å,7.85

**N[C@@]1(C(F)(F)F)CC[C@H]2CC[C@@]2(NCc2nc(C(=O)O)n[nH]2)O1**

conformer,shape,energy above the lowest (kJ/mol)
1,H24-N1-C2-C3 50°; N1-C2-C3-F4 58°; C11-C12-N13-C14 -170°; C12-N13-C14-C15 -96°; N13-C14-C15-N16 -134°; hydrogen bond O20-H···N16 2.08 Å; hydrogen bond N22-H···O23 2.03 Å,0.00
(end of the data)

Food shelf volunteer Mary Abraham approached the board to request a conditional use permit to allow the use of a metal exterior for the new food shelf building. City code requires 50% of a building exterior must be something other than metal, which Abraham stated would add over $50,000 to the project.

Council members’ consensus was to leave the current ordinance intact and make an exception for the project due to the charitable nature of the facility and its location near the MnDOT truck facility, which is not required to comply with local zoning controls under state law.

A motion carried approving Resolution 2024-33 Approving Site Plan and Conditional Use Permit for Food Shelf.

-- simulation data --
Conformers, computed (isolated molecules, atoms numbered as in the SMILES, hydrogens last, from a machine-learned potential, ±0.1 kcal/mol):

**C1CC[C@@H]2CCNCC[C@@H]2CC1**

conformer: shape; ΔE (kcal/mol)
1: differs in other angles; 0.00
2: differs in other angles; 0.47
3: differs in other angles; 0.64
4: differs in other angles; 2.01
5: differs in other angles; 3.82

**C1CC[C@@H]2CCNCC[C@H]2SC1**

1: differs in other angles; 0.00
2: differs in other angles; 0.40
3: differs in other angles; 0.58
4: differs in other angles; 2.96

**C1CC[C@@H]2CCNCCC[C@H]2C1**

conformer: shape | ΔE (kcal/mol)
1: C5 on C4 equatorial; C10 on C11 equatorial | 0.00
2: C5 on C4 equatorial; C10 on C11 equatorial | 1.18
3: differs in other angles | 4.90
4: differs in other angles | 5.09
5: differs in other angles | 6.34

**C1CC[C@@H]2CCNCCC[C@H]2NC1**

conformer: shape; ΔE (kcal/mol)
1: differs in other angles; 0.00
2: differs in other angles; 0.40
3: differs in other angles; 1.30
4: differs in other angles; 1.87
5: differs in other angles; 2.79

**C1CC[C@@H]2CCO[C@@H]2[C@@H](CN[C@@H]2C[C@@H]3CC[C@@H]32)CC1**

conformer: shape | ΔE (kcal/mol)
1: C8-C9-C10-N11 60°; C9-C10-N11-C12 174°; C10-N11-C12-C13 167°; hydrogen bond N11-H···O7 2.23 Å | 0.00
2: C8-C9-C10-N11 52°; C9-C10-N11-C12 169°; C10-N11-C12-C13 -74° | 1.32
3: C8-C9-C10-N11 -167°; C9-C10-N11-C12 81°; C10-N11-C12-C13 166° | 1.55
4: C8-C9-C10-N11 -168°; C9-C10-N11-C12 -177°; C10-N11-C12-C13 177° | 1.60
5: C8-C9-C10-N11 62°; C9-C10-N11-C12 175°; C10-N11-C12-C13 168°; hydrogen bond N11-H···O7 2.17 Å | 1.65

**C1CC[C@@H]2CCO[C@@H]2[C@H](CN[C@H]2C[C@@H]3CC[C@@H]32)CC1**

1: C8-C9-C10-N11 64°; C9-C10-N11-C12 56°; C10-N11-C12-C13 171° | 0.00
2: C8-C9-C10-N11 62°; C9-C10-N11-C12 180°; C10-N11-C12-C13 -173° | 0.11
3: C8-C9-C10-N11 172°; C9-C10-N11-C12 -80°; C10-N11-C12-C13 -171° | 0.11
4: C8-C9-C10-N11 66°; C9-C10-N11-C12 58°; C10-N11-C12-C13 171° | 0.67
5: C8-C9-C10-N11 -73°; C9-C10-N11-C12 173°; C10-N11-C12-C13 -180° | 1.20
-- end --

Utility fees

A motion carried to amend the city’s utilities policy, including the new addition of a section related to water line breaks, which allows some waivers of the sewer portion of fees when it could be confirmed the water did not go through the sewer lines. This will be limited to a once in 12 months; larger dollar amounts would still come to the city council.

Another motion carried to apply the new utilities policy to the Main Street property that recently had a water line break.

Mr. Briggs of the new Clearwater Residential Suites approached the board to request a waiver of some utility fees, explaining the building had service connected in November but didn’t receive a Certificate of Occupancy to rent units until March. 

City policy is that base fee billing begins upon connection. There were only 20 gallons used during the period being discussed; a motion carried waiving the November through February fees except for one unit base fee and the actual gallons used.

Speed Limits

Council Member Luhmann expressed concern about speeding on city streets and stated she would like the speed limit on Hwy. 24 and Co. Rd. 75 lowered to 30 mph in city limits.

A discussion followed, and it was suggested the city reach out to Wright Co. to see what data they may have on file for those roads and reach out to MnDOT for traffic calming measures as part of the Hwy. 24 Corridor Project.

Council members agreed and also requested to have speed trackers moved to Co. Rd. 75.


Israel Carper from the Clearwater River Cats amateur baseball team approached the board with updates and requests. He stated the scoreboard will be installed this summer and that the Lions Club has offered to donate funds to cover the costs of replacing the benches in the dugouts. The club would also like to partner with the team to build a larger pavilion for Sportsman’s Park in what would be the grandstand area behind home plate. 

The team agreed to cover half the costs of a new shed but asked the city to build the shed now and give the team 12 months to cover their half.

Motions carried accepting the new benches and allowing the team 12 months to pay their half of the new shed.

Other Business

Lieutenant Wirkkula from the Wright County Sheriff’s office presented the county’s annual report, noting that Wright County is in the top 10 counties in the state for serious crashes; the department is working to change that.

Unrelated to the text above, calculated results:
~~~
# Vibrations (computed, gas phase, harmonic)

## O=[N+]([O-])[C@H]1CCC[C@@H](C2CC2)N1, C8H14N2O2

Frequencies (harmonic, cm-1): 30, 68, 114, 120, 154, 232, 260, 290, 334, 393, 425, 476, 478, 506, 552, 651, 772, 787, 827, 842, 863, 870, 888, 916, 938, 941, 978, 1001, 1023, 1051, 1076, 1079, 1122, 1138, 1162, 1164, 1199, 1207, 1209, 1222, 1257, 1293, 1314, 1329, 1341, 1369, 1375, 1384, 1408, 1414, 1442, 1474, 1477, 1489, 1494, 1504, 1520, 1613, 2904, 2957, 3026, 3040, 3070, 3092, 3097, 3133, 3140, 3146, 3168, 3229, 3242, 3522
Zero-point energy: 590 kJ/mol
Entropy at 298.15 K (vibrations below 60 cm^-1 counted as 60): 434.4 J/(mol K)
Rotational constants (GHz): 1.626, 0.595, 0.455

## C=C[C@H]1CCCSC1, C7H12S

Frequencies (harmonic, cm-1): 77, 116, 187, 262, 272, 339, 355, 383, 477, 510, 660, 691, 785, 806, 840, 874, 926, 938, 956, 991, 1020, 1064, 1082, 1102, 1122, 1141, 1219, 1243, 1263, 1291, 1315, 1322, 1327, 1361, 1384, 1392, 1462, 1467, 1471, 1485, 1497, 1690, 3008, 3025, 3029, 3035, 3040, 3074, 3081, 3103, 3107, 3129, 3144, 3235
Zero-point energy: 462 kJ/mol
Entropy at 298.15 K (vibrations below 60 cm^-1 counted as 60): 374.2 J/(mol K)
Rotational constants (GHz): 3.169, 1.139, 0.909

## C=C([SiH3])/C=C/CCl, C5H9ClSi

Frequencies (harmonic, cm-1): 48, 78, 134, 142, 174, 263, 295, 381, 398, 506, 635, 664, 688, 728, 746, 854, 918, 943, 951, 957, 973, 987, 1014, 1110, 1180, 1278, 1290, 1327, 1334, 1445, 1490, 1623, 1691, 2249, 2254, 2265, 3088, 3122, 3123, 3147, 3162, 3220
Zero-point energy: 316 kJ/mol
Entropy at 298.15 K (vibrations below 60 cm^-1 counted as 60): 398.7 J/(mol K)
Rotational constants (GHz): 3.643, 0.677, 0.605

## OCC[C@H]1CC[C@H]2NCC[C@H]12, C9H17NO

Frequencies (harmonic, cm-1): 40, 58, 64, 147, 172, 194, 250, 273, 304, 390, 443, 499, 510, 577, 606, 634, 778, 811, 831, 878, 911, 917, 934, 939, 959, 995, 1024, 1034, 1066, 1075, 1101, 1120, 1146, 1156, 1174, 1179, 1189, 1218, 1241, 1254, 1259, 1269, 1291, 1296, 1309, 1315, 1326, 1335, 1360, 1379, 1395, 1421, 1424, 1436, 1455, 1479, 1494, 1502, 1515, 1528, 1532, 2907, 2995, 3008, 3019, 3022, 3044, 3047, 3053, 3058, 3059, 3074, 3075, 3092, 3112, 3113, 3540, 3861
Zero-point energy: 673 kJ/mol
Entropy at 298.15 K (vibrations below 60 cm^-1 counted as 60): 434.0 J/(mol K)
Rotational constants (GHz): 1.667, 0.824, 0.602

## OCC[C@H]1CC[C@@H]2NCC[C@@H]12, C9H17NO

Frequencies (harmonic, cm-1): 54, 79, 84, 136, 157, 210, 241, 273, 352, 398, 423, 492, 538, 579, 613, 694, 782, 805, 823, 866, 886, 910, 915, 929, 969, 982, 1015, 1023, 1035, 1068, 1099, 1110, 1144, 1152, 1162, 1184, 1198, 1216, 1224, 1236, 1262, 1286, 1298, 1306, 1316, 1331, 1346, 1358, 1378, 1384, 1398, 1414, 1421, 1424, 1436, 1480, 1494, 1504, 1512, 1518, 1532, 2912, 3005, 3012, 3024, 3030, 3042, 3049, 3053, 3054, 3072, 3079, 3099, 3101, 3111, 3112, 3553, 3840
Zero-point energy: 674 kJ/mol
Entropy at 298.15 K (vibrations below 60 cm^-1 counted as 60): 429.6 J/(mol K)
Rotational constants (GHz): 2.155, 0.662, 0.555

## CO[C@H](O)C[SiH3], C3H10O2Si

Frequencies (harmonic, cm-1): 80, 103, 155, 161, 205, 292, 327, 387, 489, 544, 579, 643, 776, 816, 944, 949, 964, 975, 1046, 1089, 1138, 1168, 1187, 1207, 1251, 1328, 1397, 1441, 1453, 1480, 1499, 1522, 2243, 2246, 2276, 3018, 3024, 3038, 3097, 3104, 3152, 3814
Zero-point energy: 339 kJ/mol
Entropy at 298.15 K (vibrations below 60 cm^-1 counted as 60): 374.2 J/(mol K)
Rotational constants (GHz): 4.428, 1.762, 1.345
~~~
The text goes on here.

Wirkkula also reported that the largest category of crime is theft, which included several different types of theft, and that the department is working to determine the ‘right’ contract service hours for Clearwater. There’s been an uptick in calls for service in the city during 2 to 6 p.m., and it was suggested the city consider adding hours during that period.

Caroline Stutsman reported on the city’s 2023 audit report, noting there were no issues except for a comment on ‘lack of segregation of accounting duties’, which is a normal finding in a small city the size of Clearwater.

The Clearwater City Council met on June 10 and discussed Hwy. 24 corridor project alternatives, the Spring Street Stormwater project, and the No-Mow May initiative. The meeting will be covered in a future edition of the Patriot. 

The next Clearwater City Council meeting will be July 8 at 7 p.m.